Written by Karla Jo Helms – Founder & Chief Evangelist at JoTo PR Disruptors.
How Public Relations Drives People to Your Website.
Everyone and their mother (unfortunately) are online now. How do you stand out? How do you make your website a premier stop on the Internet Superhighway?
There are many companies who are setting up an online presence partially to save money in an unstable economy, but also to take their business to the next level by opening it up to a larger audience. The Internet is such a huge part of driving leads, opportunities, and prospects for your business yet very few companies know the proper way to go about doing this.
Although e-commerce is growing at astounding rates many businesses don’t have a clue as to how to go about establishing their company reputation and brand online. This is understandable since e-commerce is fairly new and Internet marketing protocol is constantly changing as online commerce grows in popularity. It is no longer just about setting up a website and submitting it to the search engine in hope you will begin to receive visitors.
The Internet is all about focusing on your target market just like you do when you run a brick-and-mortar business on the street. The difference is that the Internet requires your marketing to be laser-focused. This means doing thorough market research, creating a rock-solid business plan, a PR strategy that includes both traditional PR and PR that is designed for digital media, a marketing plan that includes both online and offline strategies, and a website that is carefully planned to serve a targeted market with very specific needs.
So how do you tie all of this together and where does the PR professional fit into the scheme of things? Well, let’s take a look at how you properly set up a business online so you can get a better idea of why you need a PR professional to become successful online.
Market Research
Unrelated to the article above, a data listing:
~~~
Conformers of C=C(O)CCN (computed, gas phase, atoms numbered as in the SMILES, hydrogens last, machine-learned potential, ±0.004 eV):

| conformer | shape | relative energy (eV) |
| --- | --- | --- |
| 1 | C1-C2-O3-H9 166°; C1-C2-C4-C5 -129°; C2-C4-C5-N6 -68°; C4-C5-N6-H14 -74°; hydrogen bond O3-H···N6 1.87 Å | 0.000 |
| 2 | C1-C2-O3-H9 0°; C1-C2-C4-C5 112°; C2-C4-C5-N6 -63°; C4-C5-N6-H14 -60° | 0.127 |
| 3 | C1-C2-O3-H9 1°; C1-C2-C4-C5 -112°; C2-C4-C5-N6 -179°; C4-C5-N6-H14 -57° | 0.161 |
| 4 | C1-C2-O3-H9 -1°; C1-C2-C4-C5 -111°; C2-C4-C5-N6 -71°; C4-C5-N6-H14 53° | 0.167 |
~~~
The market research that you do to set up a business online is much different than the market research you do to open a business on the street. The process for finding your market online starts with keyword research to gain an understanding of how people search for your product online and the reason for their search. It also involves researching the market online by listening to people in forums and on social media sites to become familiar with what they are looking for and the places they hang out on the Internet. Market research online also involves sizing up your competition by reviewing their websites to figure out how you can do things differently (aka Unique Selling Proposition).
Planning a Website
Once you know who your market is and where they are located as well as what you plan to achieve, what you want your brand reputation to be, and how you want to position yourself in your industry online, then you can plan your website so it speaks directly to your target audience. This means working with a website designer to ensure your website is laid out properly and then planning the content you want to offer on your site. The site should also have a plan for how you are going to lead your visitor to your product.
-- a data listing --
<<<
A distorted molecule: calculated positions (Å) and forces (eV/Å, ±0.009); atoms in the order of the SMILES, hydrogens last

O=[N+]([O-])[C@H]1CC[C@@H](CCO)CC1

Energy above the relaxed shape: 5.761 eV

atom x y z Fx Fy Fz
O1 2.204 0.613 3.638 10.125 8.040 10.049
N2 1.624 0.160 2.841 -4.779 -1.180 -8.954
O3 0.879 -0.689 3.106 -5.110 -5.777 -0.974
C4 1.612 0.762 1.406 -0.631 -4.596 0.933
C5 1.798 -0.511 0.510 0.954 1.287 -3.093
C6 0.415 -0.994 -0.129 2.231 3.168 0.156
C7 -0.300 0.153 -0.884 6.392 0.925 -3.559
C8 -1.660 -0.065 -0.984 -6.178 4.570 2.540
C9 -2.057 -1.261 -1.549 -5.455 -5.894 -3.979
O10 -1.539 -1.462 -2.887 0.809 1.284 -1.061
C11 0.077 1.515 -0.376 0.354 1.410 2.936
C12 0.272 1.345 1.221 7.348 8.650 -5.290
H13 2.434 1.410 1.300 0.733 0.851 0.222
H14 2.577 -0.059 -0.352 -2.062 -1.687 1.795
H15 2.287 -1.382 0.986 -0.138 0.796 -0.024
H16 -0.216 -1.182 0.683 -0.832 -1.143 1.261
H17 0.609 -1.788 -0.788 -0.080 -1.265 -0.499
H18 0.156 0.190 -2.052 -1.225 -0.515 2.772
H19 -2.346 0.162 0.081 2.155 -1.027 -2.474
H20 -2.182 0.693 -1.624 0.778 -0.069 0.383
H21 -3.282 -1.344 -1.688 2.805 0.469 0.763
H22 -1.784 -2.194 -1.146 0.306 -0.752 1.870
H23 -1.801 -2.259 -3.377 -0.275 0.482 1.169
H24 -0.679 2.327 -0.528 0.437 -0.925 -0.203
H25 1.065 1.931 -0.734 -1.088 -0.689 0.111
H26 -0.436 1.112 1.756 -7.275 -3.833 4.851
H27 0.405 2.507 1.750 -0.300 -2.579 -1.702

-----

# Electron affinities of radicals (calculated, isolated molecules, 298.15 K, ±0.5 kcal/mol)

radical: anion | electron affinity (kcal/mol)
[O]CCC1=CC(C2CO2)C1: [O-]CCC1=CC(C2CO2)C1 | 50.6
>>>
Back to the text.
Website design and how your website is actually created and designed is crucial. You may have the best product, the best service in the world – you can pour all this money into advertising dollars, get the guy to arrive, but if your site isn’t laid out correctly he’s going to leave. People who are on the Internet are looking to get their answers quickly, so you have to design your site so that it gives people the answer quickly and to the point, without clutter and without confusing the visitor so he can navigate the site and get to what he wants.
You also don’t want to give your prospect too much information or you lose the opportunity for him to reach for more data. You need people to become interested in finding out more so you can get them to take action. This is a highly-skilled technique and must be done right in order to gather identities of people who want to receive your marketing messages.
If you give him too many options or if you put too much on the site and it’s not clear, he’s going to go off to your competition. They key point is being clear – not everyone responds to the same thing so you need enough variety in what information you are offering to appeal to different people, but you also cannot junk up your site with too much all at once. It’s quite a balance. There are many people competing on the Internet, so you better provide your visitor the right way to navigate your site.
Internet Marketing and the PR Professional
The great part about the Internet is there are many tools online for delivering your message. However, if you do not know how to create a plan for each tool you are going to use to create a buzz about your brand, you are going to run into trouble before you even get started. Additionally, you must have a working knowledge of proper Internet marketing procedures and how organic searches work or your business could acquire a bad reputation very quickly.
For example, if one of your tools for getting the message out is email marketing, you have to know your business. A lot of email marketing gets treated as spam because people don’t know how to use it properly. There is a whole technology behind email marketing and when it is used properly with an opt-in list it can be very effective. But you have to have a strategy to find people interested in your product who want to receive your messages. You cannot simply blast out messages in social media either as there is an entire art to establishing your brand through social media and helping people find your messages through organic searches
These are only a few examples. A PR professional who really knows their craft can help you tie all of this together. The Internet is a very fast form of communication and if you do not get started off on the right foot, you only have one chance to make a good impression – literally – since word travels much more quickly online than it does with a business on the street.
What’s more, you need a PR professional with street smarts in both traditional PR and online PR because both of these concepts go hand-in-hand when it comes to establishing your brand online.